Research being done to understand lack of socialization during pandemic
Experts encourage parents and educators to find ways for children to learn social skills missed in the beginning of the COVID-19 pandemic when classes moved online and schools temporarily closed.
For more than two years, Rachel MacFadyen had become used to seeing her classmates wearing masks and hand sanitizer dispensers placed around her school, an atmosphere she says didn’t exactly encourage socializing.
As a result of measures put in place to lower transmission during the COVID-19 pandemic, Rachel says she doesn’t have as close a connection with her classmates as she used to.
“I just miss being able to just be with people and not feel like I have to be cautious,” the Grade 9 student told CBC News. “I miss feeling more free.”
Rachel, 14, who lives in Cornwall, P.E.I., says school has become extra stressful since the pandemic began in March 2020.

“I always feel a little bit more stressed because I didn’t want to do anything wrong. Or like I didn’t want to make someone uncomfortable if I went too close to them.”
Across the country, students have dealt with ongoing disruptions — from cancelled school clubs and events to changing cohorts and online learning. Both health-care professionals and students have noticed the impact a lack of socialization has had on mental health. Here’s what they have to say about how to mitigate those effects.
Students dealing with ‘social malnutrition’
Dr. Saba Merchant, a pediatrician with a practice in Vaughan, Ont., north of Toronto, has used the phrase “social malnutrition” to describe the effect that isolation has had on children and youth during the pandemic. She says some parents she works with have yet to send their children back to in-class learning, which she finds concerning.
WATCH | Tips on recognizing, talking about mental health changes with kids:
Dr. Saba Merchant and Psychologist Cassandra White share advice on how parents can recognize and respond to mental health challenges in their kids
“At home when parents are having conversations, if they fear COVID, then they are transmitting that fear to their child, and their child is going to be afraid, too,” she said.
Merchant says she’s less worried about the social and emotional development of younger children. “With the three-to-seven-year-olds, there’s certainly more resilience,” she said. “There is a lot of opportunity for catch-up.”
For older students, it’s another story.
Merchant says she’s seeing mental health issues in teenagers at higher levels than ever before in her 20 years of practice, and she thinks this age group may have a harder time bouncing back than younger children.
“The resilience that we see in the younger age group, I’m not sure there’s that much resilience in the teen group,” she said. “I think that that would be a longer-term thing that we’re going to deal with.”
Merchant points to warning signs that parents or guardians should be aware of, including a change in behaviour, mood swings, trouble sleeping and quick weight gains or losses. “Know those windows where your teenager is more receptive to conversations, because that is going to be very important.”

Students noticed the impact early on
Grade 10 student Peyton Kehler of Steinbach, Man., was able to stay in touch with friends remotely, playing games online such as Pictionary and Among Us, but she says she still noticed the impact of not having face-to-face interaction.
“I didn’t realize how much I benefited off the social aspect until it was taken away,” she said. “I noticed my overall energy level was lower. I found less motivation, and just getting up to do your online math homework, it was … different.”
Peyton, 16, says there was a real sense of solidarity among her peers, who were all going through the same thing together — but apart — which left room for small gestures to make a big impact.
“Friends going out of their way to maybe just bike over to your house to say ‘hi’ to you was the highlight of the week,” she said.

Relaxed crystal structures (computed, from a machine-learned potential, ±3 kJ/mol per atom)

### Rb2SnCl6
Space group Fm-3m (No. 225), 36 atoms in the conventional cell
Cell: a = 9.970 Å
Rb ×8 at 0.2500 0.7500 0.7500; neighbours 12 Cl at 3.53 Å
Sn ×4 at 0.5000 0.0000 0.5000; neighbours 6 Cl at 2.42 Å
Cl ×24 at 0.0000 0.7571 0.0000; neighbours 1 Sn at 2.42 Å, 4 Rb at 3.53 Å
Volume 247.7 Å³ per formula unit, formation energy -1538 kJ/mol
Same arrangement of atoms: Mg2RuH6, Ca2RuH6, Rb2SeCl6, Tl2PtCl6

### RbSnCl3
Space group R3c (No. 161), 30 atoms in the conventional cell
Cell: a = 8.131 Å, c = 16.580 Å
Rb ×6 at 0.0000 0.0000 0.2578; neighbours 9 Cl at 3.28–4.06 Å
Sn ×6 at 0.0000 0.0000 0.0103; neighbours 6 Cl at 2.55–3.17 Å
Cl ×18 at 0.2987 0.9022 0.5868; neighbours 2 Sn at 2.55–3.17 Å, 3 Rb at 3.28–4.06 Å
Volume 158.2 Å³ per formula unit, formation energy -779 kJ/mol

### RbSrCl3
Space group Pnma (No. 62), 20 atoms in the conventional cell
Cell: a = 7.946 Å, b = 10.833 Å, c = 7.533 Å
Rb ×4 at 0.4300 0.7500 0.5242; neighbours 8 Cl at 3.23–3.86 Å
Sr ×4 at 0.0000 0.5000 0.5000; neighbours 6 Cl at 2.85 Å
Cl ×8 at 0.7009 0.5576 0.6953; neighbours 2 Sr at 2.86 Å, 3 Rb at 3.26–3.86 Å
Cl ×4 at 0.0387 0.7500 0.3890; neighbours 2 Sr at 2.85 Å, 2 Rb at 3.23–3.27 Å
Volume 162.1 Å³ per formula unit, formation energy -1271 kJ/mol

### RbSrCl3
Space group Cm (No. 8), 10 atoms in the conventional cell
Cell: a = 7.959 Å, b = 7.924 Å, c = 5.652 Å, β = 91.24 °
Rb ×2 at 0.9754 0.0000 0.0871; neighbours 7 Cl at 3.39–4.03 Å
Sr ×2 at 0.5023 0.0000 0.4846; neighbours 6 Cl at 2.80–2.86 Å
Cl ×4 at 0.2487 0.7543 0.4417; neighbours 2 Sr at 2.81 Å, 2 Rb at 3.39–3.51 Å
Cl ×2 at 0.5275 0.0000 0.9801; neighbours 2 Sr at 2.80–2.86 Å, 3 Rb at 3.60–4.03 Å
Volume 178.2 Å³ per formula unit, formation energy -1244 kJ/mol

* * *

Relaxed crystal structures (±0.03 eV/atom)

RbSrCl3
Space group P4/mbm (No. 127), 10 atoms in the conventional cell
Cell: a = 7.626 Å, c = 5.666 Å
Rb ×2 at 0.0000 0.5000 0.0000; neighbours 8 Cl at 3.37–3.81 Å
Sr ×2 at 0.5000 0.5000 0.5000; neighbours 6 Cl at 2.83 Å
Cl ×2 at 0.5000 0.5000 0.0000; neighbours 2 Sr at 2.83 Å, 4 Rb at 3.81 Å
Cl ×4 at 0.1691 0.6691 0.5000; neighbours 2 Sr at 2.83 Å, 2 Rb at 3.37 Å
Volume 164.8 Å³ per formula unit, formation energy -2.616 eV/atom

RbSrCl3
Space group R-3 (No. 148), 30 atoms in the conventional cell
Cell: a = 7.613 Å, c = 20.947 Å
Rb ×6 at 0.0000 0.0000 0.1396; neighbours 6 Cl at 3.20–3.31 Å
Sr ×6 at 0.3333 0.6667 0.0107; neighbours 6 Cl at 2.86–2.90 Å
Cl ×18 at 0.0394 0.7274 0.2560; neighbours 2 Sr at 2.86–2.90 Å, 2 Rb at 3.20–3.31 Å
Volume 175.2 Å³ per formula unit, formation energy -2.613 eV/atom

RbTaCl6
Space group C2/c (No. 15), 32 atoms in the conventional cell
Cell: a = 11.820 Å, b = 6.125 Å, c = 11.920 Å, β = 101.61 °
Rb ×4 at 0.0000 0.1004 0.7500; neighbours 12 Cl at 3.47–3.55 Å
Ta ×4 at 0.7500 0.7500 0.5000; neighbours 6 Cl at 2.35 Å
Cl ×8 at 0.9222 0.6011 0.6058; neighbours 1 Ta at 2.35 Å, 2 Rb at 3.54 Å
Cl ×8 at 0.7140 0.9137 0.6676; neighbours 1 Ta at 2.35 Å, 2 Rb at 3.47–3.52 Å
Cl ×8 at 0.6474 0.5617 0.0355; neighbours 1 Ta at 2.35 Å, 2 Rb at 3.51 Å
Volume 211.3 Å³ per formula unit, formation energy -1.768 eV/atom

RbTb2Cl7
Space group Pnma (No. 62), 40 atoms in the conventional cell
Cell: a = 12.640 Å, b = 6.937 Å, c = 12.661 Å
Rb ×4 at 0.4552 0.2500 0.8073; neighbours 12 Cl at 3.41–4.00 Å
Tb ×4 at 0.2665 0.2500 0.4623; neighbours 7 Cl at 2.70–2.79 Å

Katie Yu was finishing Grade 8 when the pandemic first hit.
“Isolation and interruption, disruption in middle school and social life, I think obviously that had a big impact on our mental health,” the 16-year-old said.
Yu, who lives in Iqaluit, says she thinks it’s important that young people are listened to when they voice concerns about their mental health.
“[I hope] youth are kind of included in decisions that are made — or at least, you know, informed adequately.”
Tips parents, students should keep in mind
If a teen is going through a challenge, Merchant says it’s important to “work with them and empathize with them before working it out.”

That advice is echoed by Cassandra White, director of Rocky Mountain Psychological Services in Calgary. She says it’s important to validate children and youth when they open up about mental health.
“It’s important that you take it seriously and treat it that way. Don’t just sort of say, ‘Well, it’s not a big deal. You should see what I have to deal with,'” she said.
Like Merchant, White also noticed a change in her practice with the onset of the pandemic. At first, she says, she saw an increase in anxiety from both kids and parents.
Cases were more frequent and often required several visits. “We’ve had kids where we have worked with the parents and the child and the school over a period of six weeks to have them be able to remain in a classroom,” White said.
Full understanding will take time, data
Tracy Vaillancourt, who holds the Canada Research Chair in School-Based Mental Health and Violence Prevention and is a professor at the University of Ottawa’s faculty of education, says tools aren’t currently available to properly understand how the pandemic has affected the mental health of students.
“Really, what it needs is very large data sets that involve kids across all provinces and territories and that are longitudinal in nature. The problem is we don’t have this in Canada,” she said.
Vaillancourt points to one large national study that was granted funding during the pandemic, but the results aren’t yet ready.
From smaller studies Vaillancourt has been able to look at, she says the mental health impacts have been nuanced but that on average “there was a decline in mental health.”
She says there were more symptoms of depression and anxiety, as well as more eating disorders, than she’s ever seen before, but notes that some subgroups, such as kids with social anxiety disorder, did quite well during the pandemic.
WATCH | Students discuss the social impacts of the pandemic:
Students from across Canada discuss the social impacts of the pandemic
Vaillancourt says she worries that public discourse on pandemic-related mental health stressors on children has become “politicized and polarized.”
The climate is one in which talking about the mental health impacts of virus mitigation measures is viewed by some as akin to dismissing virus mitigation in general, she says.
“People are really entrenched right now in their viewpoint, and I need them to not be so entrenched.”
Gathering again
Back in Manitoba, student Peyton Kehler says there was an adjustment period that came with being able to meet in person again.
“There was a different dynamic in the way we first gathered. It was like, you kind of kept your distance. You kind of were careful on what you talked about, what subjects were OK to talk about,” she said.
ven with that weird dynamic, there were highs as well, like finally meeting people she had only seen online. “It’s a whole other experience, no doubt. Yeah, it is very cool,” Peyton said.
“Walking into a room and just seeing 100 and 150 faces and seeing smiles, it’s incredible. I definitely missed that.”
Article From: CBC News
Author: Joseph Pugh